One line below contains "6.404". Quote it in full.

/*
# Relaxed crystal structures (computed, ±6 kJ/mol per atom)

### KMg7
Space group P-6m2 (No. 187), 8 atoms in the conventional cell
Cell: a = 6.782 Å, c = 5.295 Å
K ×1; neighbours 12 Mg at 3.38 Å
Mg ×3; neighbours 10 Mg at 3.24–3.46 Å, 2 K at 3.39 Å
Mg ×3; neighbours 8 Mg at 3.15–3.39 Å, 2 K at 3.38 Å
Mg ×1; neighbours 12 Mg at 3.32–3.39 Å
Volume 210.9 Å³ per formula unit, formation energy 134 kJ/mol

---

### ZrPdSn
Space group F-43m (No. 216), 12 atoms in the conventional cell
Cell: a = 6.404 Å
Zr ×4; neighbours 4 Sn at 2.77 Å, 6 Pd at 3.20 Å
Sn ×4; neighbours 4 Zr at 2.77 Å, 4 Pd at 2.77 Å
Pd ×4; neighbours 4 Sn at 2.77 Å, 6 Zr at 3.20 Å
Volume 65.6 Å³ per formula unit, formation energy −85 kJ/mol
Same arrangement of atoms: MnRhSb, WTcNi, TaFeSb, NbOsPb

---

### K2FeOF5
Space group Cmcm (No. 63), 36 atoms in the conventional cell
Cell: a = 8.181 Å, b = 7.969 Å, c = 8.030 Å
K ×8; neighbours 10 F at 2.74–2.93 Å, 2 O at 3.02 Å
Fe ×4; neighbours 1 O at 1.65 Å, 5 F at 1.80–1.89 Å
O ×4; neighbours 1 Fe at 1.65 Å, 4 K at 3.02 Å
F ×8; neighbours 1 Fe at 1.80 Å, 4 K at 2.81–2.93 Å
F ×8; neighbours 1 Fe at 1.80 Å, 4 K at 2.79–2.90 Å
F ×4; neighbours 1 Fe at 1.89 Å, 4 K at 2.74 Å
Volume 130.9 Å³ per formula unit, formation energy −2002 kJ/mol

---

### Rb2U3O10F8
Space group Ama2 (No. 40), 92 atoms in the conventional cell
Cell: a = 13.191 Å, b = 14.203 Å, c = 8.442 Å
Rb ×4; neighbours 4 F at 2.80–3.01 Å, 7 O at 3.05–3.27 Å
Rb ×4; neighbours 6 F at 2.71–3.65 Å, 7 O at 2.99–3.70 Å
U ×8; neighbours 2 O at 1.77–1.79 Å, 5 F at 2.20–2.41 Å
U ×4; neighbours 3 O at 1.78–2.70 Å, 4 F at 2.26–2.28 Å
O ×8; neighbours 1 U at 1.79 Å, 1 Rb at 3.10 Å
O ×8; neighbours 1 U at 1.77 Å
O ×8; neighbours 1 U at 1.78 Å, 2 Rb at 3.22–3.27 Å
O ×4; neighbours 1 U at 2.70 Å, 2 Rb at 3.70 Å
O ×4; neighbours 2 Rb at 3.23–3.28 Å
O ×4; neighbours 2 Rb at 3.05 Å
O ×4; neighbours 2 Rb at 2.99–3.05 Å
F ×8; neighbours 2 U at 2.28–2.41 Å, 1 Rb at 2.90 Å
F ×8; neighbours 2 U at 2.31–2.34 Å, 1 Rb at 3.65 Å
F ×8; neighbours 1 U at 2.20 Å, 2 Rb at 2.71–2.80 Å
F ×8; neighbours 2 U at 2.26–2.34 Å, 1 Rb at 3.01 Å
Volume 395.4 Å³ per formula unit, formation energy −5213 kJ/mol

---

### Th3Ti
Space group P6_3/mmc (No. 194), 8 atoms in the conventional cell
Cell: a = 6.863 Å, c = 5.661 Å
Th ×6; neighbours 14 Th at 3.28–5.02 Å, 4 Ti at 3.40–3.43 Å
Ti ×2; neighbours 12 Th at 3.40–3.43 Å
Volume 115.5 Å³ per formula unit, formation energy 71 kJ/mol
Same arrangement of atoms: Th3V, Hf3Si

---

### MgNi2Fe4O8
Space group C2/m (No. 12), 30 atoms in the conventional cell
Cell: a = 10.049 Å, b = 5.844 Å, c = 6.260 Å, β = 123.67 °
Mg ×2; neighbours 6 O at 2.13 Å
Fe ×4; neighbours 4 O at 1.83–2.13 Å
Fe ×2; neighbours 6 O at 2.06–2.15 Å
Fe ×2; neighbours 6 O at 1.92–2.08 Å
Ni ×4; neighbours 6 O at 1.92–2.13 Å
O ×4; neighbours 2 Fe at 1.97–2.06 Å, 2 Ni at 2.11 Å, 1 Mg at 2.14 Å
O ×8; neighbours 3 Fe at 2.08–2.15 Å, 1 Mg at 2.13 Å, 1 Ni at 2.13 Å
O ×4; neighbours 2 Fe at 1.83–1.92 Å, 2 Ni at 1.92 Å
Volume 153.0 Å³ per formula unit, formation energy −2245 kJ/mol
*/

Cell: a = 6.404 Å